1914 - 1918 I WW1 – laiko juosta

Before the establishment of the Estonian and Latvian states, Latvian and Estonian soldiers served in the Imperial Russian Army during World War I. Although both countries proclaimed independence at the end of the war, this did not bring peace for their people. Latvia and Estonia had to defend their existence against several military forces with political ambitions. Germany tried to claim the territories of Latvia and Estonia, Baltic Germans attempted to establish their own country there, Soviet Russia fought to annex the Baltic countries, and officers of the former Russian Empire had a goal to defeat Bolsheviks and return the Baltic provinces to Russia.

28 June 1914
Assassination of Austro-Hungarian Archduke Franz Ferdinand: The pretext of World War I

Karā cīnījās divas koalīcijas: Antante jeb Trejsavienība (Lielbritānija, Francija un Krievija) un Centrālās lielvalstis (Vācija, Austroungārija, Otomaņu Impērija, Bulgārija un Itālija, kura neilgi pēc tam pievienojās Antantei). Baltijas valstu teritorija ietilpa Krievijas Impērijas sastāvā un kara laikā bija Krievijai stratēģiski nozīmīga. Pirmkārt un galvenokārt, šim reģionam bija būtiska loma Krievijas Impērijas toreizējās galvaspilsētas Petrogradas jeb Pēterpils aizsardzībā. Pirms kara Baltijas reģionā tika uzcelti vairāki nozīmīgi militārie nocietinājumi. Celtniecības darbi turpinājās arī kara laikā, tostarp tika celts Pētera Lielā Jūras cietoksnis. Tallinā tika uzbūvētas militārās rūpnīcas un osta, kas kļuva par Krievijas Impērijas Jūras kara flotes Baltijas flotes bāzi.

[simulation data, not part of this article]
+++
# H5NO5 polymorphs (computed, from a machine-learned potential, ±7 kJ/mol)

1) P2_1/c, 94.4 Å³ per formula unit, energy above the lowest 0.0 kJ/mol; a = 6.014 Å, b = 7.559 Å, c = 16.627 Å, β = 92.8 °
   H: 1 O at 0.97–1.05 Å
   N: 3 O at 1.23–1.29 Å
   O: 0 to 1 N at 1.23–1.29 Å, 0 to 3 H at 0.97–1.05 Å

2) P2_1/c, 95.0 Å³ per formula unit, energy above the lowest 0.3 kJ/mol; a = 6.265 Å, b = 12.825 Å, c = 10.743 Å, β = 118.3 °
   H: 1 O at 0.97–1.05 Å
   N: 3 O at 1.22–1.27 Å
   O: 0 to 3 H at 0.97–1.05 Å, 0 to 1 N at 1.22–1.27 Å

---

# H6AsNO4 polymorphs (±1.9 kcal/mol)

1) Cc, 112.8 Å³ per formula unit, energy above the lowest 0.0 kcal/mol
   As: 4 O at 1.65–1.72 Å
   H: 0 to 1 N at 1.02 Å, 0 to 1 O at 1.01 Å
   N: 4 H at 1.02 Å
   O: 1 As at 1.65–1.72 Å, 0 to 1 H at 1.01 Å

2) P2_12_12_1, 127.8 Å³ per formula unit, energy above the lowest 3.0 kcal/mol
   As: 4 O at 1.64–1.72 Å
   H: 0 to 1 N at 1.02 Å, 0 to 1 O at 0.99 Å
   N: 4 H at 1.02 Å
   O: 1 As at 1.64–1.72 Å, 0 to 1 H at 0.99 Å

---

# H6N2SO4 polymorphs (±2 kcal/mol)

a) P2_12_12_1, 101.2 Å³ per formula unit, energy above the lowest 0.0 kcal/mol
   H: 1 N at 1.03–1.05 Å
   S: 4 O at 1.46–1.50 Å
   N: 3 H at 1.03–1.05 Å, 1 N at 1.43 Å
   O: 1 S at 1.46–1.50 Å

b) P2_12_12_1, 134.5 Å³ per formula unit, energy above the lowest 63.5 kcal/mol
   H: 0 to 1 O at 1.00 Å, 0 to 1 N at 1.04 Å, 0 to 1 H at 0.74 Å
   S: 4 O at 1.45–1.56 Å
   N: 1 to 2 H at 1.04 Å, 1 N at 1.23 Å
   O: 1 S at 1.45–1.56 Å, 0 to 1 H at 1.00 Å

---

# H6PNO4 polymorphs (±8 kJ/mol)

a) P2_12_12_1, 117.7 Å³ per formula unit, energy above the lowest 12.1 kJ/mol
   P: 4 O at 1.49–1.58 Å
   H: 0 to 1 O at 0.99 Å, 0 to 1 N at 1.02 Å
   N: 4 H at 1.02 Å
   O: 0 to 1 H at 0.99 Å, 1 P at 1.49–1.58 Å
b) Cc, 104.7 Å³ per formula unit, energy above the lowest 0.1 kJ/mol
   P: 4 O at 1.50–1.58 Å
   H: 0 to 1 N at 1.02 Å, 0 to 1 O at 1.01 Å
   N: 4 H at 1.02 Å
   O: 1 P at 1.50–1.58 Å, 0 to 1 H at 1.01 Å
c) P2_12_12_1, 117.2 Å³ per formula unit, energy above the lowest 31.9 kJ/mol
   P: 4 O at 1.49–1.60 Å
   H: 0 to 1 O at 0.98–1.01 Å, 0 to 1 N at 1.02–1.04 Å
   N: 4 H at 1.02–1.04 Å
   O: 0 to 1 H at 0.98–1.01 Å, 1 P at 1.49–1.60 Å
d) Fdd2, 104.7 Å³ per formula unit, energy above the lowest 0.0 kJ/mol
   P: 4 O at 1.50–1.58 Å
   H: 0 to 1 N at 1.02 Å, 0 to 1 O at 1.01 Å
   N: 4 H at 1.02 Å
   O: 0 to 1 H at 1.01 Å, 1 P at 1.50–1.58 Å

---

# H6TeO6 polymorphs (±7 meV/atom)

a) P-1, 125.9 Å³ per formula unit, energy above the lowest 19 meV/atom; a = 4.975 Å, b = 5.071 Å, c = 5.285 Å, α = 94.5 °, β = 107.0 °, γ = 96.2 °
   Te: 6 O at 1.89–1.93 Å
   H: 1 O at 0.98 Å
   O: 1 H at 0.98 Å, 1 Te at 1.89–1.93 Å

b) P2_1/c, 122.3 Å³ per formula unit, energy above the lowest 0 meV/atom; a = 6.457 Å, b = 9.263 Å, c = 8.293 Å, β = 99.6 °
   Te: 6 O at 1.90 Å
   H: 1 O at 0.99 Å
   O: 1 H at 0.99 Å, 1 Te at 1.90 Å

c) Fmm2, 121.4 Å³ per formula unit, energy above the lowest 95 meV/atom; a = 7.576 Å, b = 8.716 Å, c = 7.353 Å
   Te: 6 O at 1.81–2.06 Å
   H: 1 O at 0.97–1.01 Å
   O: 1 Te at 1.81–2.06 Å, 0 to 2 H at 0.97–1.01 Å

---

# H7BrO3 polymorphs (±1.7 kcal/mol)

1) Cc, 112.4 Å³ per formula unit, relative energy 5.7 kcal/mol; a = 11.135 Å, b = 6.373 Å, c = 6.355 Å, β = 94.2 °
   H: 1 O at 0.97–1.03 Å
   O: 2 to 3 H at 0.97–1.03 Å
2) Cc, 106.0 Å³ per formula unit, relative energy 0.0 kcal/mol; a = 11.721 Å, b = 5.871 Å, c = 6.162 Å, β = 90.0 °
   H: 1 O at 0.97–1.04 Å
   O: 2 to 3 H at 0.97–1.04 Å
+++


July 1914
Mobilisation of reservists and recruits

At the end of July, Russia declared general mobilisation in Baltic provinces - governorates of Estonia, Livonia, Courland (Kurzeme) and Governorate of Vitebsk.It is estimated that approximately 80,000 men from Estonia and 250,000 from Latvia were enlisted into the Imperial Russian Army during World War I. Around a tenth of them died in combat. For many educated locals, the war was an opportunity to quickly earn the rank of an officer: by 1917 there were more than 2000 Estonian officers and 8000 Latvian officers serving in the Russian Army. 

July 28, 1914
The Austro-Hungarian Empire declares war against Serbia

The Austro-Hungarian Empire declares war against Serbia and invades and bombards Belgrade with artillery.

August 1, 1914
Germany declares war on Russia

Supporting its allies Germany began a mobilization. In August 1914 and February 1915, the Russian army suffered heavy losses at the Masurian lakes and at Augustov in East Prussia. Almost 20,000 Latvians fell in battle or were captured. By the end of April 1915, the Germans began an offensive in the direction of Lithuania and Courland. The city of Liepāja fell on May 7, and by the end of the month, the Germans had occupied Courland all the way to the Venta River.


August 1, 1914
Germany declares war on Russia

To defend Saint Petersburg (Petrograd), the construction of sea defences began on Estonian and Finnish coastlines (Peter the Great Naval Fortress) in 1912. The construction on the islands of Western Estonia began in 1915. 57 cannon-equipped coastline defence forts, 13 anti-aircraft forts and several seaplane bases were built by 1917. Potential landing operation areas were equipped with barbed wire and trenches.
80,000 men from Estonia (from the Governorate of Estonia and the Estonian part of the Governorate of Livonia) were mobilised, of whom approximately 15,000 died. Though before the war Estonian men served in regiments in Estonia, Livonia or Courland, during the war Estonians served on all fronts.

August 28, 1914
A German cruiser Magdeburg ran aground near Osmussaar

Most of the crew was evacuated but the Russian Navy succeeded in capturing 45 sailors and officers as well as German Navy codes.

May 1, 1915
German Navy arrived in the Gulf of Riga

During the night of 1 May 1915, the German Navy arrived in the Gulf of Riga and sent a unit to the Island of Ruhnu. The unit landed at around 03:00. They were hoping to find Russian soldiers and a radio station. The Germans destroyed the top part of the lighthouse, including the lantern, and the petroleum warehouses. Four lighthouse guards were taken prisoner.

August 1, 1915
Establishment of voluntary Latvian riflemen's battalions

On July 13, the Germans continued offensive. By the end of July, they moved to the East, taking positions on the banks of the Daugava River.  Latvian politicians agreed that it was necessary to establish national military units in the Russian army to defend Riga and liberate Courland from the Germans.  A command was issued on the establishment of the first two voluntary Latvian riflemen's battalions.  The slogan was "Gather Under Latvian Flags!" An enrolment commission began its work on August 12, and 472 men volunteered during the first two days.


August 1915
There were several smaller skirmishes between the German and Russian Navy in the Gulf of Riga

What follows is calculated results that someone left in the article.
____________
# Polymorphs of LiDyO2 (computed, ±0.6 kcal/mol)

1) P2_1/c, 51.8 Å³ per formula unit, relative energy 1.4 kcal/mol
   Li: 3 O at 1.89–2.00 Å
   Dy: 6 O at 2.21–2.34 Å
   O: 2 Li at 1.96–2.00 Å, 3 Dy at 2.29–2.34 Å
   O: 1 Li at 1.89 Å, 3 Dy at 2.21–2.28 Å
2) Pnma, 49.4 Å³ per formula unit, relative energy 0.0 kcal/mol
   Li: 4 O at 1.90–2.16 Å
   Dy: 6 O at 2.21–2.39 Å
   O: 1 Li at 1.90 Å, 3 Dy at 2.21–2.23 Å
   O: 3 Li at 1.91–2.16 Å, 3 Dy at 2.35–2.39 Å


# Polymorphs of LiDyS2 (±3 kJ/mol)

1) P4/mmm, 79.8 Å³ per formula unit, energy above the lowest 27.1 kJ/mol
   Li: 6 S at 2.63–2.75 Å
   Dy: 6 S at 2.63–2.75 Å
   S: 2 Li at 2.63 Å, 4 Dy at 2.75 Å
   S: 2 Dy at 2.63 Å, 4 Li at 2.75 Å
2) R-3m, 79.8 Å³ per formula unit, energy above the lowest 0.0 kJ/mol
   Li: 6 S at 2.71 Å
   Dy: 6 S at 2.72 Å
   S: 3 Li at 2.71 Å, 3 Dy at 2.72 Å
3) I4_1/amd, 80.9 Å³ per formula unit, energy above the lowest 2.6 kJ/mol
   Li: 6 S at 2.70–2.83 Å
   Dy: 6 S at 2.70 Å
   S: 3 Li at 2.70–2.83 Å, 3 Dy at 2.70 Å


# Polymorphs of LiDySe2 (±0.6 kcal/mol)

1) P4/mmm, 90.7 Å³ per formula unit, relative energy 7.2 kcal/mol; a = 4.060 Å, c = 5.502 Å
   Li (0.500, 0.500, 0.000): 6 Se at 2.75–2.87 Å
   Dy (0.000, 0.000, 0.500): 6 Se at 2.75–2.87 Å
   Se (0.500, 0.500, 0.500): 2 Li at 2.75 Å, 4 Dy at 2.87 Å
   Se (0.000, 0.000, 0.000): 2 Dy at 2.75 Å, 4 Li at 2.87 Å
2) R-3m, 90.7 Å³ per formula unit, relative energy 0.0 kcal/mol; a = 4.046 Å, c = 19.181 Å
   Li (0.667, 0.333, 0.833): 6 Se at 2.82 Å
   Dy (0.000, 0.000, 0.000): 6 Se at 2.84 Å
   Se (0.333, 0.667, 0.915): 3 Li at 2.82 Å, 3 Dy at 2.84 Å
3) I4_1/amd, 91.6 Å³ per formula unit, relative energy 1.4 kcal/mol; a = 5.641 Å, c = 11.513 Å; origin choice 2
   Li (0.500, 0.750, 0.375): 6 Se at 2.82–2.92 Å
   Dy (0.500, 0.750, 0.875): 6 Se at 2.82 Å
   Se (0.500, 0.750, 0.121): 3 Dy at 2.82 Å, 3 Li at 2.82–2.92 Å


# Polymorphs of LiEr4Zr4O14 (±15 kJ/mol)

1) P1, 282.2 Å³ per formula unit, relative energy 0.0 kJ/mol; a = 3.571 Å, b = 7.486 Å, c = 10.561 Å, α = 91.2 °, β = 90.9 °, γ = 90.0 °
   Li: 5 O at 1.80–2.43 Å
   Er: 6 O at 2.14–2.44 Å
   Zr: 7 to 8 O at 2.00–2.82 Å
   O: 0 to 2 Li at 1.80–2.43 Å, 0 to 3 Er at 2.14–2.44 Å, 0 to 4 Zr at 2.00–2.82 Å

2) Pm, 281.3 Å³ per formula unit, relative energy 8.5 kJ/mol; a = 3.590 Å, b = 7.424 Å, c = 10.557 Å, β = 91.1 °
   Li: 6 O at 1.87–2.48 Å
   Er: 6 O at 2.14–2.42 Å
   Zr: 8 O at 2.01–2.79 Å
   O: 1 to 4 Zr at 2.01–2.79 Å, 0 to 3 Er at 2.14–2.42 Å, 0 to 2 Li at 1.87–2.48 Å

3) Pm, 287.5 Å³ per formula unit, relative energy 11.2 kJ/mol; a = 7.761 Å, b = 3.488 Å, c = 10.635 Å, β = 93.2 °
   Li: 6 O at 1.80–2.32 Å
   Er: 6 O at 2.07–2.59 Å
   Zr: 7 O at 2.09–2.27 Å
   O: 0 to 4 Zr at 2.09–2.27 Å, 0 to 3 Er at 2.07–2.59 Å, 0 to 2 Li at 1.80–2.32 Å

4) Pmm2, 281.3 Å³ per formula unit, relative energy 9.0 kJ/mol; a = 3.581 Å, b = 7.435 Å, c = 10.566 Å
   Li: 4 O at 1.87–2.00 Å
   Er: 6 O at 2.15–2.43 Å
   Zr: 8 O at 2.03–2.73 Å
   O: 0 to 2 Li at 1.87–2.00 Å, 0 to 3 Er at 2.15–2.43 Å, 1 to 4 Zr at 2.03–2.73 Å


# Polymorphs of LiEr6Ta2O14

A) Pm, 285.9 Å³ per formula unit, energy above the lowest 0.0 kJ/mol; a = 6.428 Å, b = 7.312 Å, c = 6.455 Å, β = 109.5 °
   Li: 5 O at 1.90–2.40 Å
   Er: 7 to 8 O at 2.21–2.91 Å
   Ta: 6 O at 1.97–2.07 Å
   O: 2 to 4 Er at 2.21–2.91 Å, 0 to 1 Li at 1.90–2.40 Å, 0 to 2 Ta at 1.97–2.07 Å

B) Amm2, 290.0 Å³ per formula unit, energy above the lowest 124.0 kJ/mol; a = 7.166 Å, b = 10.751 Å, c = 7.528 Å
   Li: 3 O at 1.79–1.81 Å
____________
The article goes on here.

The German Navy tried to break through the minefields of the Russian Navy’s Baltic Fleet and supported the ongoing attack of German troops around Riga. The goal of the German Navy was to destroy units of the Russian Navy’s Baltic Fleet operating in the Muhu Strait as well as bomb fortifications at the mouth of Daugava River and Pärnu harbour. The German Navy also bombed Kuressaare and Roomassaare harbour, though without clear success.

On 20 August 1915, there was an attempt to land at Pärnu, but due to the counteractions of Russian forces the attempt was unsuccessful. The commandant of Pärnu, Colonel Aleksandr Rodzjanko, feared that more German troops would appear and ordered the most important civil buildings in the city, such as Waldhof’s cellulose factory and Pärnu Power Plant, to be destroyed. Though the activities of the German Navy were unsuccessful, the Gulf of Riga became one of the most active areas of fighting for the next two years.

What follows is a data listing that someone left in the article.
Ca2HgGa polymorphs (computed, ±3 kJ/mol)

1) Fm-3m, 101.4 Å³ per formula unit, energy above the lowest 0.0 kJ/mol; a = 7.402 Å
   Ca (0.750, 0.250, 0.750): 4 Ga at 3.21 Å, 4 Hg at 3.21 Å, 6 Ca at 3.70 Å
   Ga (0.000, 0.000, 0.000): 8 Ca at 3.21 Å
   Hg (0.500, 0.000, 0.000): 8 Ca at 3.21 Å

2) Amm2, 101.3 Å³ per formula unit, energy above the lowest 0.1 kJ/mol; a = 3.663 Å, b = 7.436 Å, c = 7.438 Å
   Ca (0.000, 0.249, 0.375): 4 Ga at 3.20 Å, 4 Hg at 3.20 Å, 6 Ca at 3.66–3.74 Å
   Ga (0.500, 0.000, 0.123): 8 Ca at 3.20 Å
   Hg (0.500, 0.000, 0.626): 8 Ca at 3.20 Å

Ca2HgIn polymorphs

a) R3m, 118.5 Å³ per formula unit, relative energy 67.5 kJ/mol; a = 4.940 Å, c = 16.819 Å
   Ca (0.667, 0.333, 0.688): 3 In at 3.21 Å, 4 Ca at 3.41–3.60 Å, 4 Hg at 3.47–3.56 Å
   Ca (0.333, 0.667, 0.818): 3 Hg at 3.12 Å, 4 Ca at 3.41–3.60 Å, 4 In at 3.44–3.68 Å
   In (0.333, 0.667, 0.600): 3 Hg at 2.93 Å, 7 Ca at 3.21–3.68 Å
   Hg (0.667, 0.333, 0.894): 3 In at 2.93 Å, 7 Ca at 3.12–3.56 Å

b) Fm-3m, 108.6 Å³ per formula unit, relative energy 0.0 kJ/mol; a = 7.574 Å
   Ca (0.250, 0.250, 0.750): 4 Hg at 3.28 Å, 4 In at 3.28 Å, 6 Ca at 3.79 Å
   In (0.000, 0.000, 0.000): 8 Ca at 3.28 Å
   Hg (0.000, 0.000, 0.500): 8 Ca at 3.28 Å

Ca2InNbO6 polymorphs (±1.5 kcal/mol)

1) Fm-3m, 130.6 Å³ per formula unit, relative energy 39.9 kcal/mol; a = 8.053 Å
   Ca (0.750, 0.250, 0.750): 12 O at 2.85 Å
   Nb (0.500, 0.500, 0.500): 6 O at 1.95 Å
   In (0.500, 0.500, 0.000): 6 O at 2.08 Å
   O (0.258, 0.000, 0.000): 1 Nb at 1.95 Å, 1 In at 2.08 Å, 4 Ca at 2.85 Å

2) P2_1/c, 123.2 Å³ per formula unit, relative energy 0.0 kcal/mol; a = 5.492 Å, b = 5.696 Å, c = 9.592 Å, β = 124.8 °
   Ca (0.267, 0.555, 0.252): 8 O at 2.32–2.83 Å
   Nb (0.000, 0.000, 0.000): 6 O at 1.98 Å
   In (0.500, 0.500, 0.000): 6 O at 2.14 Å
   O (0.865, 0.039, 0.761): 1 Nb at 1.98 Å, 1 In at 2.14 Å, 2 Ca at 2.32–2.40 Å
   O (0.755, 0.712, 0.942): 1 Nb at 1.99 Å, 1 In at 2.15 Å, 3 Ca at 2.35–2.83 Å
   O (0.343, 0.690, 0.551): 1 Nb at 1.98 Å, 1 In at 2.14 Å, 3 Ca at 2.35–2.75 Å
-- end --


The front line at Riga and the Daugava River

The front lines were stabilised in the territory of Latvia, and a trench war began with many unsuccessful attempts to break them.  The battles took place at Ķekava and Jēkabpils in March and July, as well as at Ilūkste. In August, the battles at Smārde took place.  Between April and October, the Latvian riflemen fought on Death Island, deterring the Germans from crossing the Daugava River on their way to Riga.  This is one of the first frontline sectors in Latvia where Germans use poisonous gases.

The so-called Christmas battles at the frontline of Riga near Tīreļpurvs Swamp occurred from December 23-29 (Julian calendar).  The objective was to liberate the city of Jelgava and Courland, but they suffered heavy losses.

The Russian army collapses and Rīga is occupied

The Russian army collapses and Riga is occupied

As the war dragged on, people and politicians in Russia were increasingly dissatisfied with the rule of the Tsar, and during the February 1917 revolution, the Tsar was forced to abdicate in favour of a temporary government.  The Bolsheviks overthrew the government in November, and the radical wing of the Communist Party, led by Vladimir Lenin, led the process.  The Russian army was weak, German made use of that fact, and launched Hutier's Offensive - occupied Riga in early September 1917.  Latvian riflemen delayed the Germans at the Jugla River, thus rescuing Russia's 12th army. In October 1917, German Naval Infantry launched operation Albion and occupied the islands of Western Estonia.

30 March 1917
The Russian Provisional Government decrees that the lands with a majority ethnic Estonian population be merged into a unified Estonian autonomous governorate led by a Governorate Commissar

With the institution of the post of Governorate Commissar came the formation of a legislative diet called the Provincial Assembly, elections for which were held in spring and summer. This sparked a surge in political activity and the founding of political parties. The idea began to spread among nationalist politicians of attaining statehood for Estonia within the Russian Republic. There was also a surge in the popularity of Bolshevists, who oversaw the formation of workers' councils in cities and among the military units stationed in Estonia.


April 1917
The formation of Estonian military units

The formation of Estonian military units, which by that December had been merged to form the 1st Estonian Infantry Division. Tens of thousands of Estonian soldiers who had been scattered across military units in the Imperial Russian Army returned for the formation of the Estonian military units in 1917. This provided the basis for the Estonian army that would prove victorious in the War of Independence.

The German landing in order to occupy the Western Estonian islands, so-called Operation Albion, began on 12 October 1917 and lasted for one and a half weeks. The landing happened at Tagalaht. The leader of the operation was infantry general Hugo von Kathen, leading the XXIII Reserve Corps. 24,600 officers and soldiers, 8500 horses, 2500 carriages, 40 cannons, 220 machine guns and 80 mine throwers participated in the attack.



15 November 1917
The Provincial Assembly declares itself the highest authority in Estonia

This provided a legal basis for self-determination, even though the assembly was disbanded by the Bolshevists that same day.


November 29, 1917
Latvian Provisional National Council established in Valka

It was a political organization of the Latvian Central Committee for Refugee Support, representatives of Latvian political parties and Vidzeme Provisional Land Council and Latgale Provisional Land Council. Due to the achievements of the German army, the National Council also met in Petrograd, in secret from the Bolshevik regime. Council played a key role in strengthening the idea of Latvian independence in front of the Western Allies.

Under German control

Following the failure of the Brest-Litovsk peace talks on 16 February 1918, the German army leadership announced that the ceasefire would be abolished on 17 February. During Operation Faustschlag, the German army moved forward rapidly along the railway lines without serious resistance. On February 18, German troops occupied the city of Daugavpils and continued to Estonia and Pskov. Already on February 19, Lenin urged the German side to offer a peace treaty on any terms. On March 3 the Brest-Litovsk treaty was signed between the Germans and Russia.The full German occupation meant that Latvian riflemen retreated to Russia and joined the Bolsheviks as Latvian red riflemen units as part of the Soviet Red Army.

24 February 1918
The Estonian Salvation Committee declares the independence of the Republic of Estonia

The declaration was made during the brief window when Russian forces were retreating but German forces had yet to occupy all of Estonia. The next day, a provisional government was formed in Tallinn (with Konstantin Päts as prime minister) which only enjoyed power for a few short days before the German troops occupied Tallinn. The German Empire did not recognise the newly-founded Republic of Estonia. There was an attempt to create the Baltic Duchy, as a client state to Germany, from occupied Estonian and Latvian lands. This would have been governed by Baltic Germans. The plan failed following the defeat of the Central Powers in November 1918. Germany then began evacuating its troops from Estonia.


November 11, 1918
The end of World War I

While the Armistice was concluded on the western front, the war in the east continued. Estonian Provisional Government returned to power and the Estonian Defence League was created to lend it military support. Meanwhile, political forces in Latvia continued to agree on a common platform for declaring independence.

12 November 1918
The Provisional Government decides to form a regular army.

On 16 November 1918 the compulsory mobilisation of professional soldiers and the voluntary mobilisation of others was announced. Thus the Estonian Defence Forces were born.


November 18, 1918
Latvian independence

A merger of nationalist and anti-Bolshevik forces in Latvia established the People's Council, which declared Latvia's independence and established a temporary government led by Kārlis Ulmanis.  The new government gradually took over governance from German occupation and military institutions.

19 November 1918
German government representatives sign a treaty handing over control of Estonian territories to the Estonian Provisional Government